Given.
Crystal structure (computed, from a machine-learned potential, ±0.07 eV/atom)

### Pu3Ta
Space group I4/mmm (No. 139), 8 atoms in the conventional cell
Cell: a = 4.547 Å, c = 8.777 Å
Pu ×4 at 0.5000 0.0000 0.7500; neighbours 14 Pu at 3.16–4.55 Å, 4 Ta at 3.16 Å
Pu ×2 at 0.0000 0.0000 0.5000; neighbours 12 Pu at 3.16–4.55 Å, 6 Ta at 3.22–4.39 Å
Ta ×2 at 0.5000 0.5000 0.5000; neighbours 14 Pu at 3.16–4.39 Å
Volume 90.7 Å³ per formula unit, formation energy 0.173 eV/atom

Exercise.
Copy the lines above from the one with "unit, formation" on.

Solution.
Volume 90.7 Å³ per formula unit, formation energy 0.173 eV/atom